Vigano warns of 'doctrinal abuse' undermining Catholic Church teachings, Robert Moynihan says

The author of a new book about Archbishop Carlo Maria Vigano, a whistleblower on the sex abuse scandal in the Roman Catholic Church, contends that in addition to the sex abuse scandal, a “doctrinal abuse” scandal also plagues the 2,000-year-old institution.
Robert Moynihan, the editor of Inside the Vaticanmagazine, wrote a book last year titled, Finding Vigano: In Search of the Man Whose Testimony Shook the Church and the World.The book is based on conversations Moynihan had with Vigano, the Vatican’s former ambassador to the United States, who has gone into hiding after publishing a letter accusing Pope Francis of covering for former U.S. Cardinal Theodore McCarrick despite the fact that he knew of the credible allegations of sexual abuse against him.
In an interview with The Christian Post, Moynihan spoke about the state of the Catholic Church in the United States as well as his conversations with Vigano. When asked what part of his conversation with Vigano surprised him the most, Moynihan responded that it was “the … torment that he felt” about “whether or not to come forward with allegations.”
“Instead of just speaking about abuse in the [Catholic] Church, the abuse of young people by clerics, he started to realize that there was another abuse occurring, which was the abuse of doctrine. A doctrinal abuse that is not teaching the Catholic faith but teaching a kind of secular faith, changing the teaching on life issues, on moral issues, on the sacramental issues, and even on the divinity of Christ,” he remarked.
“And he said these modern thinkers are … committing a new type of abuse: spiritual abuse. So Vigano, who began as someone who was a whistleblower on cases of sexual abuse, became a whistleblower on the entire question of whether the Church is faithful to the teaching of all time or whether it’s becoming modernist and in some ways is abandoning and apostatizing from the traditional Catholic faith.”
Moynihan described the election of President Joe Biden, a Catholic who supports abortion rights, as the latest development in the “trend of compromising the Catholic faith in order to reconcile with the pluralistic society of the United States.”
According to Moynihan, this trend began in 1960 when John F. Kennedy successfully sought to become the first Catholic president.
Kennedy had to stress that “he was not an agent of the Vatican or of the pope” and assure the public that he could “be a reasonable leader in our country which included many non-Catholics, a majority of Protestants, many non-Christians, Jews (and) many atheists.”
Moynihan contended that “he never would have been able, I think, to win the election unless he had indicated that he was a member of this American pluralistic society.”
(a table of results from elsewhere)
<<<
# Crystal structures (calculated, ±0.03 eV/atom)

### BaO
Space group P6_3/mmc (No. 194), 4 atoms in the conventional cell
Cell: a = 4.517 Å, c = 5.536 Å
Ba ×2; neighbours 5 O at 2.61–2.77 Å
O ×2; neighbours 5 Ba at 2.61–2.77 Å
Volume 48.9 Å³ per formula unit, formation energy -2.803 eV/atom

### BaO10
Space group P-4m2 (No. 115), 11 atoms in the conventional cell
Cell: a = 5.836 Å, c = 5.256 Å
Ba ×1; neighbours 8 O at 2.58–3.00 Å
O ×2; neighbours 1 O at 1.21 Å
O ×4; neighbours 1 O at 1.22 Å, 1 Ba at 3.00 Å
O ×4; neighbours 1 O at 1.29 Å, 1 Ba at 2.58 Å
Volume 179.0 Å³ per formula unit, formation energy -0.408 eV/atom

### BaO10
Space group P2_1/c (No. 14), 44 atoms in the conventional cell
Cell: a = 7.987 Å, b = 9.305 Å, c = 10.602 Å, β = 120.60 °
Ba ×4; neighbours 15 O at 2.74–3.53 Å
O ×4; neighbours 1 O at 1.20 Å, 1 Ba at 3.14 Å
O ×4; neighbours 1 O at 1.34 Å, 2 Ba at 2.92–3.05 Å
O ×4; neighbours 2 O at 1.34 Å, 1 Ba at 3.38 Å
O ×4; neighbours 1 O at 1.35 Å, 2 Ba at 2.74–2.78 Å
O ×4; neighbours 1 O at 1.20 Å, 1 Ba at 3.21 Å
O ×4; neighbours 1 O at 1.34 Å, 2 Ba at 2.95–3.01 Å
O ×4; neighbours 2 O at 1.34 Å, 3 Ba at 3.31–3.51 Å
O ×4; neighbours 1 O at 1.35 Å, 2 Ba at 2.76 Å
O ×4; neighbours 1 O at 1.20 Å
O ×4; neighbours 1 O at 1.20 Å, 1 Ba at 3.53 Å
Volume 169.6 Å³ per formula unit, formation energy -0.473 eV/atom

### BaOsO9
Space group Pnma (No. 62), 44 atoms in the conventional cell
Cell: a = 7.500 Å, b = 7.356 Å, c = 12.157 Å
Ba ×4; neighbours 11 O at 2.67–3.07 Å
Os ×4; neighbours 6 O at 1.74–2.01 Å
O ×4; neighbours 2 O at 1.26 Å
O ×8; neighbours 1 Os at 1.74 Å, 1 Ba at 2.79 Å
O ×8; neighbours 1 Os at 2.01 Å, 2 Ba at 2.92 Å
O ×4; neighbours 1 Os at 1.78 Å, 2 Ba at 2.69 Å
O ×8; neighbours 1 O at 1.26 Å, 1 Ba at 3.07 Å
O ×4; neighbours 1 Os at 1.84 Å, 1 Ba at 2.67 Å
Volume 167.7 Å³ per formula unit, formation energy -0.657 eV/atom

### Ba2OsO4
Space group I4/mmm (No. 139), 14 atoms in the conventional cell
Cell: a = 3.980 Å, c = 13.351 Å
Ba ×4; neighbours 9 O at 2.65–2.82 Å
Os ×2; neighbours 6 O at 1.99–2.07 Å
O ×4; neighbours 1 Os at 2.07 Å, 5 Ba at 2.65–2.82 Å
O ×4; neighbours 2 Os at 1.99 Å, 4 Ba at 2.79 Å
Volume 105.8 Å³ per formula unit, formation energy -2.258 eV/atom

### BaOsO2
Space group I4_1/amd (No. 141), 32 atoms in the conventional cell
Cell: a = 6.461 Å, c = 12.649 Å
Ba ×8; neighbours 6 O at 2.62–2.73 Å
Os ×8; neighbours 4 O at 2.07 Å
O ×16; neighbours 2 Os at 2.07 Å, 3 Ba at 2.62–2.73 Å
Volume 66.0 Å³ per formula unit, formation energy -1.187 eV/atom
>>>
While the Catholic Church had previously worked to respect and teach its doctrines with “utter clarity,” by guarding them in a “high-walled castle,” Moynihan maintained that “the entire trend of the last 60 years has been to take down those walls, open the church up to the surrounding society, engage in dialogue with that society and then in the positive sense, hopefully influence that society in a positive way. Not remain separate from it or judgmental of it, but to be sort of a servant of that society.”
“The point we preach now is that a Catholic president and some leading members of Congress can say that they, as Catholics, would believe that abortion is immoral, that it’s the taking of a life, of an innocent child, but then support the legality in the general society, in a pluralistic society, of permitting abortion. And they’re even promoting it in a sense, they’re making sure it’s well-funded, easily available, etc.,” he said.
“And therefore, there’s become a ... sort of crisis in … our thinking and action as Catholics, because some people are criticizing the obvious inconsistency with believing in the value of life but then accepting that you can take that life. … It’s a position that many people are taking, but it makes no … moral sense and some of our bishops have said this recently.”
Moynihan told CP about how, after Archbishop Jose Gomez of Los Angeles had congratulated Biden on his victory in the 2020 presidential election while expressing concerns about his positions on abortion and “the nature of the family,” Cardinal Blase Cupich of Chicago “criticized him (Gomez) and said this is not the time or place for you … to bring up any concerns about Biden’s positions.”
“Cupich represents the trend to compromise the Catholic teaching as part of a larger vision of engaging with the society. Recogniz[ing] that the whole society isn’t Catholic and that the Catholic Church, in some cases, cannot impose its beliefs and teachings on others who don’t have those beliefs and teachings,” he asserted.
Moynihan believes that on the issue of abortion, “we have to say it’s Catholic teaching that we defend life and we cannot support this widespread openness to the taking of innocent human life.”
He lamented that there is a growing division within the hierarchy of the Catholic Church about how to address the abortion issue. While he praised Francis for saying “strong things about the defense of human life and the dignity of human life,” Moynihan acknowledged that “he’s (the pontiff) received many people and embraced many people who have been favorable to abortion so-called rights.” This paradox raises questions about the pontiff’s pro-life witness, he asserted.
“Archbishop Vigano has been outraged by this uncertainty and has said it’s something that he prays the pope will recognize and change, that he will repent of his lack of clarity … his apparent lack of clarity on this issue,” he added.
“The progressive Catholics may believe that they are being faithful to Christ’s teaching of love your neighbor and that they … therefore have to reach out with love toward … all people, sinful and sinning and imperfect people.
'So the key to the entire matter is to love the sinner but not the sin, and when we lead people in sin without encouraging them to repent, then we are being unfaithful to the teaching of the Church and to the people that we say we care about. Because in the battle for the life of the soul, we cannot affirm people in their sinful behavior,” Moynihan added.
“We have to say we love them, that we encourage them to follow Catholic moral teaching, and this is the battle line up and down where the progressives seem not to wish to condemn the sin, not even to call it a sin. The conservatives call it a sin and they’re accused of not being compassionate and loving toward the sinner.”
The article is interrupted here by a data listing:
'''
Relaxed crystal structures (calculated, ±0.05 eV per atom)

Li4V7O12
Space group P2_1 (No. 4), 46 atoms in the conventional cell
Cell: a = 4.961 Å, b = 8.643 Å, c = 9.714 Å, β = 100.28 °
Li ×2 at 0.5102 0.0810 0.2605; neighbours 6 O at 1.99–2.22 Å
Li ×2 at 0.0032 0.4121 0.7433; neighbours 6 O at 2.01–2.11 Å
Li ×2 at 0.2552 0.4184 0.4979; neighbours 6 O at 2.03–2.11 Å
Li ×2 at 0.4934 0.4193 0.2576; neighbours 6 O at 2.01–2.21 Å
V ×2 at 0.7872 0.0812 0.9971; neighbours 6 O at 2.00–2.10 Å, 2 V at 2.54–2.63 Å
V ×2 at 0.7593 0.2449 0.5088; neighbours 6 O at 1.96–2.06 Å, 3 V at 2.83–2.86 Å
V ×2 at 0.2441 0.0757 0.5011; neighbours 6 O at 1.96–2.07 Å, 2 V at 2.83–2.86 Å
V ×2 at 0.0030 0.2576 0.2593; neighbours 6 O at 1.95–2.08 Å
V ×2 at 0.2416 0.2374 0.9977; neighbours 6 O at 2.01–2.10 Å, 2 V at 2.58–2.63 Å
V ×2 at 0.7635 0.4394 0.0038; neighbours 6 O at 1.99–2.10 Å, 2 V at 2.54–2.58 Å
V ×2 at 0.4942 0.2514 0.7461; neighbours 6 O at 1.99–2.10 Å, 1 V at 2.85 Å
O ×2 at 0.8845 0.0883 0.3755; neighbours 3 V at 1.98–2.04 Å, 3 Li at 1.99–2.11 Å
O ×2 at 0.1350 0.0896 0.1381; neighbours 4 V at 2.00–2.05 Å, 2 Li at 2.02–2.11 Å
O ×2 at 0.8647 0.2633 0.8821; neighbours 4 V at 2.01–2.07 Å, 1 Li at 2.07 Å
O ×2 at 0.1289 0.2471 0.6201; neighbours 3 V at 1.96–2.02 Å, 2 Li at 2.03–2.06 Å
O ×2 at 0.4021 0.0871 0.8772; neighbours 4 V at 2.00–2.05 Å, 1 Li at 2.08 Å
O ×2 at 0.6061 0.0893 0.6202; neighbours 3 V at 1.96–2.00 Å, 2 Li at 2.01–2.06 Å
O ×2 at 0.3769 0.2425 0.3843; neighbours 3 V at 2.02–2.06 Å, 3 Li at 2.03–2.11 Å
O ×2 at 0.8662 0.4048 0.3831; neighbours 3 V at 1.95–1.99 Å, 2 Li at 2.03–2.05 Å
O ×2 at 0.1280 0.4069 0.1251; neighbours 4 V at 1.99–2.06 Å, 1 Li at 2.03 Å
O ×2 at 0.6389 0.2523 0.1151; neighbours 4 V at 2.08–2.10 Å, 2 Li at 2.21 Å
O ×2 at 0.3768 0.4149 0.8836; neighbours 4 V at 2.07–2.10 Å, 2 Li at 2.10–2.15 Å
O ×2 at 0.6252 0.4107 0.6263; neighbours 3 V at 1.99–2.07 Å, 3 Li at 2.01–2.03 Å
Volume 204.9 Å³ per formula unit, formation energy -56.89 eV per formula unit

Sb
Space group C222_1 (No. 20), 28 atoms in the conventional cell
Cell: a = 6.704 Å, b = 19.346 Å, c = 6.461 Å
Sb ×4 at 0.5000 0.7942 0.7500; neighbours 4 Sb at 2.92–3.04 Å
Sb ×8 at 0.2122 0.0205 0.2156; neighbours 3 Sb at 2.88–2.90 Å
Sb ×8 at 0.1107 0.8204 0.9791; neighbours 5 Sb at 2.91–3.31 Å
Sb ×8 at 0.7056 0.8801 0.1546; neighbours 4 Sb at 2.89–3.16 Å
Volume 29.9 Å³ per formula unit, formation energy 0.10 eV per formula unit

LiVH2P2O8
Space group Cc (No. 9), 112 atoms in the conventional cell
Cell: a = 9.902 Å, b = 15.858 Å, c = 8.544 Å, β = 121.69 °
Li ×4 at 0.5651 0.3174 0.6607; neighbours 5 O at 2.02–2.31 Å
Li ×4 at 0.0922 0.3053 0.6872; neighbours 5 O at 2.02–2.34 Å
V ×4 at 0.9707 0.3932 0.9559; neighbours 6 O at 1.92–2.07 Å
V ×4 at 0.9964 0.1432 0.4845; neighbours 6 O at 1.96–2.07 Å
P ×4 at 0.1455 0.0017 0.8332; neighbours 4 O at 1.52–1.56 Å
P ×4 at 0.8139 0.2236 0.7010; neighbours 4 O at 1.51–1.59 Å
P ×4 at 0.3774 0.1850 0.7494; neighbours 4 O at 1.50–1.58 Å
P ×4 at 0.1712 0.4698 0.7861; neighbours 4 O at 1.50–1.57 Å
H ×4 at 0.4130 0.0801 0.9259; neighbours 1 O at 0.99 Å
H ×4 at 0.7474 0.4601 0.6163; neighbours 1 O at 0.98 Å
H ×4 at 0.8251 0.1179 0.8770; neighbours 1 O at 0.98 Å
H ×4 at 0.3618 0.4936 0.5536; neighbours 1 O at 0.99 Å
O ×4 at 0.5770 0.4172 0.8437; neighbours 1 P at 1.53 Å, 1 V at 2.00 Å, 1 Li at 2.18 Å
O ×4 at 0.1742 0.0615 0.9920; neighbours 1 H at 0.98 Å, 1 P at 1.56 Å
O ×4 at 0.0268 0.0471 0.6569; neighbours 1 P at 1.52 Å, 1 V at 2.03 Å
'''
The article goes on here.
Regarding the battle between the traditional Catholics and the progressives, Moynihan indicated that the progressives have the upper hand because of the influence of the mainstream media.
Unrelated to the page above, calculated results:
## Reactions of solids, 0 K (calculated, from a machine-learned potential)

Li2O + 3 Bi2O3 -> 2 LiBi3O5   0.59 ± 0.3 eV
5 Sb2O3 + 3 Eu2O3 -> 2 Eu3Sb5O12   -3.53 ± 0.7 eV
3 WO3 + Nd2O3 -> Nd2W3O12   -2.17 ± 0.3 eV
P2O5 + 2 ThO2 -> Th2P2O9   -2.51 ± 0.2 eV
K2O + 4 SiO2 -> K2Si4O9   -3.28 ± 0.2 eV
TiO2 + Ce2O3 -> Ce2TiO5   -0.96 ± 0.13 eV

2 Zn3N2 + Mg3N2 → 3 MgZn2N2   14 ± 50 kJ/mol
2 CuO + Lu2O3 → Cu2Lu2O5   8 ± 14 kJ/mol
3 SnO2 + Rb2O → Rb2Sn3O7   -218 ± 19 kJ/mol
2 Na2Se + GeSe2 → Na4GeSe4   -90 ± 30 kJ/mol
CdS + 2 Er2S3 → CdEr4S7   30 ± 30 kJ/mol
BaF2 + MnF2 → BaMnF4   0 ± 4 kJ/mol
2 MoO3 + 3 Bi2O3 → Bi6Mo2O15   -172 ± 40 kJ/mol
2 KF + CrF3 → K2CrF5   -109 ± 6 kJ/mol

Si3N4 + 4 Ca3N2 -> 3 Ca4SiN4   -556 ± 90 kJ/mol
Ga2O3 + 3 Gd2O3 -> 2 Gd3GaO6   -76 ± 30 kJ/mol
CoS + 2 ZnS -> Zn2CoS3   3 ± 13 kJ/mol
UO3 + 2 SeO2 -> USe2O7   -67 ± 30 kJ/mol

-----

Crystal structures of V5W3O20 (computed, machine-learned potential, ±4 kcal/mol)

1) P-1, 353.2 Å³ per formula unit, relative energy 0.2 kcal/mol; a = 7.411 Å, b = 7.913 Å, c = 12.594 Å, α = 89.4 °, β = 73.0 °, γ = 89.9 °
   V: 6 O at 1.59–2.43 Å
   W: 6 O at 1.72–2.28 Å
   O: 0 to 3 V at 1.59–2.43 Å, 0 to 2 W at 1.72–2.28 Å

2) P1, 353.6 Å³ per formula unit, relative energy 0.0 kcal/mol; a = 3.959 Å, b = 7.414 Å, c = 12.594 Å, α = 73.1 °, β = 89.4 °, γ = 89.9 °
   V: 6 O at 1.59–2.38 Å
   W: 6 O at 1.74–2.22 Å
   O: 0 to 2 W at 1.74–2.22 Å, 0 to 3 V at 1.59–2.38 Å

---

Crystal structures of V6O11 (±11 kJ/mol)

A) P-1, 170.0 Å³ per formula unit, energy above the lowest 0.0 kJ/mol; a = 5.453 Å, b = 6.945 Å, c = 9.587 Å, α = 89.4 °, β = 80.3 °, γ = 72.0 °
   V: 6 O at 1.70–2.19 Å, 0 to 1 V at 2.79 Å
   O: 3 to 4 V at 1.70–2.19 Å
B) Cmcm, 181.9 Å³ per formula unit, energy above the lowest 99.3 kJ/mol; a = 5.641 Å, b = 9.868 Å, c = 13.069 Å
   V: 5 to 6 O at 1.71–2.10 Å, 0 to 4 V at 2.64–2.84 Å
   O: 3 to 4 V at 1.71–2.10 Å

---

Crystal structures of V6O11F (±12 kJ/mol)

1) P1, 179.3 Å³ per formula unit, energy above the lowest 0.0 kJ/mol
   V: 5 to 6 O at 1.71–2.13 Å, 0 to 1 F at 2.00–2.22 Å, 0 to 1 V at 2.44 Å
   O: 3 V at 1.71–2.13 Å
   F: 3 V at 2.00–2.22 Å
2) Cm, 180.6 Å³ per formula unit, energy above the lowest 20.3 kJ/mol
   V: 5 to 6 O at 1.69–2.15 Å, 0 to 1 V at 2.78 Å, 0 to 1 F at 1.98–2.23 Å
   O: 3 V at 1.69–2.15 Å
   F: 3 V at 1.98–2.23 Å
3) Amm2, 181.2 Å³ per formula unit, energy above the lowest 14.7 kJ/mol
   V: 5 to 6 O at 1.71–2.17 Å, 0 to 1 F at 2.11–2.27 Å, 0 to 2 V at 2.78 Å
   O: 3 V at 1.71–2.17 Å
   F: 3 V at 2.11–2.27 Å
4) C2, 181.0 Å³ per formula unit, energy above the lowest 18.9 kJ/mol
   V: 5 to 6 O at 1.71–2.15 Å, 0 to 2 V at 2.77 Å, 0 to 1 F at 2.09–2.26 Å
   O: 3 V at 1.71–2.15 Å
   F: 3 V at 2.09–2.26 Å
5) Amm2, 178.8 Å³ per formula unit, energy above the lowest 12.9 kJ/mol
   V: 4 to 6 O at 1.73–2.05 Å, 0 to 2 F at 2.04–2.26 Å
   O: 3 V at 1.73–2.05 Å
   F: 3 V at 2.04–2.26 Å
6) Amm2, 179.1 Å³ per formula unit, energy above the lowest 29.5 kJ/mol
   V: 4 to 6 O at 1.74–2.10 Å, 0 to 2 F at 2.00–2.08 Å
   O: 3 V at 1.74–2.10 Å
   F: 3 V at 2.00–2.08 Å

---

Crystal structures of V6O5F19 (±7 meV/atom)

1) Cm, 381.4 Å³ per formula unit, energy above the lowest 0 meV/atom
   V: 1 to 2 O at 1.56–2.73 Å, 4 to 5 F at 1.72–1.92 Å
   O: 2 V at 1.56–2.73 Å
   F: 1 to 2 V at 1.72–1.92 Å
2) P1, 369.8 Å³ per formula unit, energy above the lowest 20 meV/atom
   V: 1 to 2 O at 1.58–2.33 Å, 4 to 5 F at 1.72–2.43 Å
   O: 2 V at 1.58–2.33 Å
   F: 1 to 2 V at 1.72–2.43 Å
“I think this debate, because of the enormous power of the media in our society and the websites and the internet, the trend has been to change our teaching in the direction of the LGBT proponents. And I would say, probably we’re up to 70% even of Catholics who are accepting of many of these teachings, which when you examine them closely, are not in keeping with traditional Catholic teaching.”
While Vigano acknowledges the difficulties the Catholic Church faces, he is optimistic about its future, according to Moynihan.
“He is hopeful that by a special grace, a special sort of divine intervention, that we will return to sanity, that we will return to our faith, that we will repent of our wayward ways and that (by) doing so, we will strive to bring about a new age of faith and love of God and neighbor in the future and that it isn’t impossible.”
“He’s praying for this, he doesn’t know for sure when it will occur, but he’s praying; he’s even praying for Pope Francis. He’s praying for everyone and for himself that we all strive to do the will of God and to remain faithful to the commandments of Christ.”